“The only thing wrong with public transport is the public.” I’m not sure who said it, but sometimes it rings true.
On my train home last night at about 9:30pm, a crazy woman started screaming at nobody in particular. Just a cry of “You f—ing murderers! Nazis!” every couple of minutes.
As you do.
The train was pretty crowded, and nobody acted with alarm or appeared to feel unsafe, but a couple of people trying to talk amongst themselves or into mobile phones began to move down the carriage.
Then the most amazing thing happened.
The end carriage door opened and two uniformed Connex security blokes walked through. Yes these are the guys who Connex are contractually obligated to have ride on 80% of train kilometres after 9pm. Yet I rarely seem to see them.
But there they were. Right place, right time.
She might have been a crazy woman, but she knew to shut up then. They appeared to have twigged something was amiss though, and another woman getting off at Toorak had a quiet word to them, and they hung around in the nearest doorway for far longer than they’d normally do.
A third bloke joined them, and they had a word to the crazy woman. Couldn’t hear if she was arguing with them, but it didn’t last long, and they stood back in the doorway, keeping an eye on her.
I got off the train a few stops later, and they appeared to be settling in to keep her company until she left the train.
Crystal structures (calculated, from a machine-learned potential, ±3 kJ/mol per atom)

### Li3CrV4O8
Space group C2/m (No. 12), 32 atoms in the conventional cell
Cell: a = 10.161 Å, b = 5.843 Å, c = 5.903 Å, β = 125.36 °
Li ×4 at 0.2500 0.7500 0.5000; neighbours 6 O at 2.09–2.12 Å
Li ×2 at 0.0000 0.0000 0.5000; neighbours 6 O at 2.14 Å
V ×2 at 0.0000 0.5000 0.5000; neighbours 6 O at 2.07 Å
V ×2 at 0.5000 0.5000 0.0000; neighbours 6 O at 2.07 Å
V ×4 at 0.7500 0.7500 0.0000; neighbours 6 O at 2.03–2.05 Å
Cr ×2 at 0.0000 0.5000 0.0000; neighbours 6 O at 2.00 Å
O ×4 at 0.2588 0.0000 0.7699; neighbours 1 Cr at 2.00 Å, 2 V at 2.03 Å, 3 Li at 2.12–2.15 Å
O ×8 at 0.0026 0.7421 0.7607; neighbours 1 Cr at 2.01 Å, 3 V at 2.05–2.08 Å, 2 Li at 2.09–2.14 Å
O ×4 at 0.2500 0.5000 0.7586; neighbours 4 V at 2.04–2.07 Å, 2 Li at 2.11 Å
Volume 142.9 Å³ per formula unit, formation energy -3702 kJ/mol

### Li4Cr3V3W2O16
Space group P1 (No. 1), 28 atoms in the conventional cell
Cell: a = 5.812 Å, b = 5.837 Å, c = 9.514 Å, α = 89.73 °, β = 89.81 °, γ = 60.33 °
Li ×1 at 0.6694 0.6664 0.0966; neighbours 4 O at 1.93–1.97 Å
Li ×1 at 0.9995 0.0023 0.0077; neighbours 4 O at 1.76–1.98 Å
Li ×1 at 0.9974 0.0000 0.5085; neighbours 4 O at 1.75–1.98 Å
Li ×1 at 0.3354 0.3320 0.5990; neighbours 4 O at 1.94–1.96 Å
V ×1 at 0.3400 0.8360 0.7854; neighbours 6 O at 1.94–2.08 Å
V ×1 at 0.1740 0.1647 0.2860; neighbours 6 O at 1.94–2.07 Å, 1 V at 2.86 Å
V ×1 at 0.1722 0.6563 0.2849; neighbours 6 O at 1.94–2.12 Å, 1 V at 2.86 Å
Cr ×1 at 0.8326 0.3419 0.7858; neighbours 6 O at 1.94–2.07 Å
Cr ×1 at 0.8323 0.8280 0.7860; neighbours 6 O at 1.93–2.08 Å
Cr ×1 at 0.6588 0.1728 0.2856; neighbours 6 O at 1.94–2.08 Å
W ×1 at 0.6679 0.6645 0.5127; neighbours 6 O at 1.90–2.06 Å
W ×1 at 0.3364 0.3344 0.0111; neighbours 6 O at 1.92–2.05 Å
O ×1 at 0.8322 0.3318 0.4040; neighbours 1 Li at 1.95 Å, 1 W at 1.98 Å, 1 Cr at 2.02 Å, 1 V at 2.06 Å
O ×1 at 0.9654 0.5204 0.6600; neighbours 1 Li at 1.96 Å, 2 Cr at 1.97 Å, 1 W at 2.06 Å
O ×1 at 0.6644 0.6663 0.8940; neighbours 1 Li at 1.93 Å, 1 V at 1.94 Å, 2 Cr at 1.94 Å
O ×1 at 0.9990 0.0032 0.6926; neighbours 1 Li at 1.75 Å, 2 Cr at 1.93 Å, 1 V at 1.94 Å
O ×1 at 0.9994 0.9973 0.1922; neighbours 1 Li at 1.76 Å, 1 Cr at 1.94 Å, 2 V at 1.94 Å
O ×1 at 0.8229 0.8311 0.4078; neighbours 1 W at 1.90 Å, 1 Li at 1.98 Å, 1 Cr at 2.08 Å, 1 V at 2.12 Å
O ×1 at 0.5268 0.5160 0.6530; neighbours 1 Li at 1.96 Å, 1 W at 1.97 Å, 1 Cr at 2.00 Å, 1 V at 2.06 Å
O ×1 at 0.5197 0.9631 0.6576; neighbours 1 Li at 1.95 Å, 1 V at 1.97 Å, 1 Cr at 2.00 Å, 1 W at 2.05 Å
O ×1 at 0.6586 0.1705 0.9047; neighbours 1 W at 1.92 Å, 1 Li at 1.98 Å, 2 Cr at 2.07 Å
O ×1 at 0.3338 0.8237 0.4066; neighbours 1 Li at 1.96 Å, 1 W at 1.97 Å, 2 V at 2.03–2.07 Å
O ×1 at 0.4813 0.0369 0.1573; neighbours 1 Li at 1.97 Å, 1 V at 1.98 Å, 1 Cr at 2.00 Å, 1 W at 2.05 Å
O ×1 at 0.4912 0.4742 0.1556; neighbours 1 Li at 1.95 Å, 1 Cr at 1.97 Å, 1 W at 2.03 Å, 1 V at 2.03 Å
O ×1 at 0.3313 0.3334 0.3951; neighbours 1 Li at 1.94 Å, 2 V at 1.94 Å, 1 Cr at 1.95 Å
O ×1 at 0.1597 0.1772 0.9057; neighbours 1 Li at 1.94 Å, 1 W at 1.96 Å, 1 Cr at 2.01 Å, 1 V at 2.08 Å
O ×1 at 0.0431 0.4822 0.1519; neighbours 1 Li at 1.96 Å, 2 V at 1.99–2.06 Å, 1 W at 2.00 Å
O ×1 at 0.1650 0.6685 0.9048; neighbours 1 Li at 1.96 Å, 1 W at 1.97 Å, 1 Cr at 2.03 Å, 1 V at 2.06 Å
Volume 280.4 Å³ per formula unit, formation energy -6359 kJ/mol

### Li7Cr3W2O16
Space group Cm (No. 8), 56 atoms in the conventional cell
(end of the data)
Sometimes — just sometimes — what or who you need shows up just at the right time.
5 replies on “Right place, right time”
Geez, I wish they’d ride all the way out my way to chuck the chromers off the train during the school holidays. It’s good that they appeared to be looking out for the rest of the travellers.
I’ve seen this kinda thing happen plenty of times and people just look the other way and take no action. In your case it took a couple of hired security staff for something to be done, but the other twenty or so passengers were condsidered as helpless. Where are our modern day heros?
Action? What action would other passengers take? Ask her to shut up? I can quite understand why they’d say nothing. It’s not like she was hurting anybody.
There was a recent case where a man was assaulted on a train on the Frankston line, and other passengers came to his aid. So modern day heroes do exist.
Some years ago I was on a peak-hour Epping train. At the end of the carriage there was a young man behaving obnoxiously (the train was crowded so I could not see exactly what he was doing). Eventually one of the other passengers had had enough and at West Richmond, a passenger literally kicked him off the train, through the open door. It must have been quite a kick as he was cleanly ejected from the train and slammed into the wall of the ststion building.
The passenger then closed the doors and held them shut. I was at the next set of doors, so I did likewise, I did not want him back inside either. The train started off, and the absolutely enraged young man was kicking, punching and spitting at the moving carriages….I saw him fall over again just as the platform went out of my view.
There was quite a bit of cheering going on in the carriage.
Thankfully I now commute with Vline, and the most I have seen was a group of rowdy but good-natured teens who happily paid their fares to the conductor.
There are no conductors on trams, the drivers stay in their compartments and you can’t tell the ticket inspectors anything. I get off the tram at the first sign of trouble.